**Input**
+++
# Calculated bond dissociation enthalpy by substituent (gas phase, 298.15 K, from a machine-learned potential, ±2 kJ/mol)

substituent	molecule	product	bond dissociation enthalpy (kJ/mol)
vinyl	C=CCNC(=O)c1cccc(C(=O)OC)c1	[CH2]C=C + COC(=O)c1cccc(C([NH])=O)c1	335
ethynyl	C#CCNC(=O)c1cccc(C(=O)OC)c1	C#C[CH2] + COC(=O)c1cccc(C([NH])=O)c1	342
cyano	COC(=O)c1cccc(C(=O)NCC#N)c1	COC(=O)c1cccc(C([NH])=O)c1 + [CH2]C#N	352
methylthio	COC(=O)c1cccc(C(=O)NCSC)c1	COC(=O)c1cccc(C([NH])=O)c1 + [CH2]SC	370
formyl	COC(=O)c1cccc(C(=O)NCC=O)c1	COC(=O)c1cccc(C([NH])=O)c1 + [CH2]C=O	371
dimethylamino	COC(=O)c1cccc(C(=O)NCN(C)C)c1	COC(=O)c1cccc(C([NH])=O)c1 + [CH2]N(C)C	374
mercapto	COC(=O)c1cccc(C(=O)NCS)c1	COC(=O)c1cccc(C([NH])=O)c1 + [CH2]S	375
carboxy	COC(=O)c1cccc(C(=O)NCC(=O)O)c1	COC(=O)c1cccc(C([NH])=O)c1 + [CH2]C(=O)O	380
acetyl	COC(=O)c1cccc(C(=O)NCC(C)=O)c1	COC(=O)c1cccc(C([NH])=O)c1 + [CH2]C(C)=O	380
methoxycarbonyl	COC(=O)CNC(=O)c1cccc(C(=O)OC)c1	[CH2]C(=O)OC + COC(=O)c1cccc(C([NH])=O)c1	383
amino	COC(=O)c1cccc(C(=O)NCN)c1	COC(=O)c1cccc(C([NH])=O)c1 + [CH2]N	383
cyclopropyl	COC(=O)c1cccc(C(=O)NCC2CC2)c1	COC(=O)c1cccc(C([NH])=O)c1 + [CH2]C1CC1	388
acetamido	COC(=O)c1cccc(C(=O)NCNC(C)=O)c1	COC(=O)c1cccc(C([NH])=O)c1 + [CH2]NC(C)=O	390
carbamoyl	COC(=O)c1cccc(C(=O)NCC(N)=O)c1	COC(=O)c1cccc(C([NH])=O)c1 + [CH2]C(N)=O	390
chloro	COC(=O)c1cccc(C(=O)NCCl)c1	COC(=O)c1cccc(C([NH])=O)c1 + [CH2]Cl	391
H	CNC(=O)c1cccc(C(=O)OC)c1	[CH3] + COC(=O)c1cccc(C([NH])=O)c1	393
bromo	COC(=O)c1cccc(C(=O)NCBr)c1	COC(=O)c1cccc(C([NH])=O)c1 + [CH2]Br	396
methyl	CCNC(=O)c1cccc(C(=O)OC)c1	[CH2]C + COC(=O)c1cccc(C([NH])=O)c1	397
methoxy	COCNC(=O)c1cccc(C(=O)OC)c1	[CH2]OC + COC(=O)c1cccc(C([NH])=O)c1	398
ethyl	CCCNC(=O)c1cccc(C(=O)OC)c1	[CH2]CC + COC(=O)c1cccc(C([NH])=O)c1	399
trifluoromethyl	COC(=O)c1cccc(C(=O)NCC(F)(F)F)c1	COC(=O)c1cccc(C([NH])=O)c1 + [CH2]C(F)(F)F	401
nitro	COC(=O)c1cccc(C(=O)NC[N+](=O)[O-])c1	COC(=O)c1cccc(C([NH])=O)c1 + [CH2][N+](=O)[O-]	402
isopropyl	COC(=O)c1cccc(C(=O)NCC(C)C)c1	COC(=O)c1cccc(C([NH])=O)c1 + [CH2]C(C)C	402
tert-butyl	COC(=O)c1cccc(C(=O)NCC(C)(C)C)c1	COC(=O)c1cccc(C([NH])=O)c1 + [CH2]C(C)(C)C	405
aminomethyl	COC(=O)c1cccc(C(=O)NCCN)c1	COC(=O)c1cccc(C([NH])=O)c1 + [CH2]CN	407
hydroxymethyl	COC(=O)c1cccc(C(=O)NCCO)c1	COC(=O)c1cccc(C([NH])=O)c1 + [CH2]CO	407
hydroxy	COC(=O)c1cccc(C(=O)NCO)c1	COC(=O)c1cccc(C([NH])=O)c1 + [CH2]O	407
acetoxy	COC(=O)c1cccc(C(=O)NCOC(C)=O)c1	COC(=O)c1cccc(C([NH])=O)c1 + [CH2]OC(C)=O	411
methylsulfonyl	COC(=O)c1cccc(C(=O)NCS(C)(=O)=O)c1	COC(=O)c1cccc(C([NH])=O)c1 + [CH2]S(C)(=O)=O	411
fluoro	COC(=O)c1cccc(C(=O)NCF)c1	COC(=O)c1cccc(C([NH])=O)c1 + [CH2]F	417

substituent	molecule	product	bond dissociation enthalpy (kJ/mol)
carbamoyl	N#Cc1cc2ccc(C(N)=O)cc2o1	N#Cc1cc2ccc(C(N)=O)[c]c2o1 + [H]	476
tert-butyl	CC(C)(C)c1ccc2cc(C#N)oc2c1	CC(C)(C)c1[c]c2oc(C#N)cc2cc1 + [H]	478
dimethylamino	CN(C)c1ccc2cc(C#N)oc2c1	CN(C)c1[c]c2oc(C#N)cc2cc1 + [H]	479
acetyl	CC(=O)c1ccc2cc(C#N)oc2c1	CC(=O)c1[c]c2oc(C#N)cc2cc1 + [H]	480
isopropyl	CC(C)c1ccc2cc(C#N)oc2c1	CC(C)c1[c]c2oc(C#N)cc2cc1 + [H]	481
cyclopropyl	N#Cc1cc2ccc(C3CC3)cc2o1	N#Cc1cc2ccc(C3CC3)[c]c2o1 + [H]	482
methylthio	CSc1ccc2cc(C#N)oc2c1	CSc1[c]c2oc(C#N)cc2cc1 + [H]	482
vinyl	C=Cc1ccc2cc(C#N)oc2c1	C=Cc1[c]c2oc(C#N)cc2cc1 + [H]	483
ethyl	CCc1ccc2cc(C#N)oc2c1	CCc1[c]c2oc(C#N)cc2cc1 + [H]	483
methyl	Cc1ccc2cc(C#N)oc2c1	Cc1[c]c2oc(C#N)cc2cc1 + [H]	483
aminomethyl	N#Cc1cc2ccc(CN)cc2o1	N#Cc1cc2ccc(CN)[c]c2o1 + [H]	483
+++

**To do**
Starting at the line with "393", write out the rest of the lines above.

**Result**
H	CNC(=O)c1cccc(C(=O)OC)c1	[CH3] + COC(=O)c1cccc(C([NH])=O)c1	393
bromo	COC(=O)c1cccc(C(=O)NCBr)c1	COC(=O)c1cccc(C([NH])=O)c1 + [CH2]Br	396
methyl	CCNC(=O)c1cccc(C(=O)OC)c1	[CH2]C + COC(=O)c1cccc(C([NH])=O)c1	397
methoxy	COCNC(=O)c1cccc(C(=O)OC)c1	[CH2]OC + COC(=O)c1cccc(C([NH])=O)c1	398
ethyl	CCCNC(=O)c1cccc(C(=O)OC)c1	[CH2]CC + COC(=O)c1cccc(C([NH])=O)c1	399
trifluoromethyl	COC(=O)c1cccc(C(=O)NCC(F)(F)F)c1	COC(=O)c1cccc(C([NH])=O)c1 + [CH2]C(F)(F)F	401
nitro	COC(=O)c1cccc(C(=O)NC[N+](=O)[O-])c1	COC(=O)c1cccc(C([NH])=O)c1 + [CH2][N+](=O)[O-]	402
isopropyl	COC(=O)c1cccc(C(=O)NCC(C)C)c1	COC(=O)c1cccc(C([NH])=O)c1 + [CH2]C(C)C	402
tert-butyl	COC(=O)c1cccc(C(=O)NCC(C)(C)C)c1	COC(=O)c1cccc(C([NH])=O)c1 + [CH2]C(C)(C)C	405
aminomethyl	COC(=O)c1cccc(C(=O)NCCN)c1	COC(=O)c1cccc(C([NH])=O)c1 + [CH2]CN	407
hydroxymethyl	COC(=O)c1cccc(C(=O)NCCO)c1	COC(=O)c1cccc(C([NH])=O)c1 + [CH2]CO	407
hydroxy	COC(=O)c1cccc(C(=O)NCO)c1	COC(=O)c1cccc(C([NH])=O)c1 + [CH2]O	407
acetoxy	COC(=O)c1cccc(C(=O)NCOC(C)=O)c1	COC(=O)c1cccc(C([NH])=O)c1 + [CH2]OC(C)=O	411
methylsulfonyl	COC(=O)c1cccc(C(=O)NCS(C)(=O)=O)c1	COC(=O)c1cccc(C([NH])=O)c1 + [CH2]S(C)(=O)=O	411
fluoro	COC(=O)c1cccc(C(=O)NCF)c1	COC(=O)c1cccc(C([NH])=O)c1 + [CH2]F	417

substituent	molecule	product	bond dissociation enthalpy (kJ/mol)
carbamoyl	N#Cc1cc2ccc(C(N)=O)cc2o1	N#Cc1cc2ccc(C(N)=O)[c]c2o1 + [H]	476
tert-butyl	CC(C)(C)c1ccc2cc(C#N)oc2c1	CC(C)(C)c1[c]c2oc(C#N)cc2cc1 + [H]	478
dimethylamino	CN(C)c1ccc2cc(C#N)oc2c1	CN(C)c1[c]c2oc(C#N)cc2cc1 + [H]	479
acetyl	CC(=O)c1ccc2cc(C#N)oc2c1	CC(=O)c1[c]c2oc(C#N)cc2cc1 + [H]	480
isopropyl	CC(C)c1ccc2cc(C#N)oc2c1	CC(C)c1[c]c2oc(C#N)cc2cc1 + [H]	481
cyclopropyl	N#Cc1cc2ccc(C3CC3)cc2o1	N#Cc1cc2ccc(C3CC3)[c]c2o1 + [H]	482
methylthio	CSc1ccc2cc(C#N)oc2c1	CSc1[c]c2oc(C#N)cc2cc1 + [H]	482
vinyl	C=Cc1ccc2cc(C#N)oc2c1	C=Cc1[c]c2oc(C#N)cc2cc1 + [H]	483
ethyl	CCc1ccc2cc(C#N)oc2c1	CCc1[c]c2oc(C#N)cc2cc1 + [H]	483
methyl	Cc1ccc2cc(C#N)oc2c1	Cc1[c]c2oc(C#N)cc2cc1 + [H]	483
aminomethyl	N#Cc1cc2ccc(CN)cc2o1	N#Cc1cc2ccc(CN)[c]c2o1 + [H]	483

Unlike Moody AFB’s last go at privatizing housing,
no mold or unpaid contractors this time,
or so we’re told.
But not so solid assurances that local contractors will be used.
And what if this new thing turns into something radically different
like Nelson Hill did only a short way up Val Del?
Speaking for that proposed privatized Moody housing on Val Del Road, Lawyer Tom Kurrie said this was “an opportunity for our community”. He spelled out that the proposal was “90 homes for off-base houses, for enlisted personnel, non-commissioned officers, and officers”, with gates. He went on about Balfour Beatty‘s experience in building such housing, and their option to build Phase II, although at the moment they’re only requesting Phase I. He said “the unfortunate issue that took place with the prior development” would not occur with this one.
I can guess he’s referring to the mold issue,
Beth Mahoney detailed in Little Rock Military Families Examiner 6 April 2009.
Or since he lauded Balfour Beatty’s credit rating, maybe
he was referring to the
nonpayment of subcontractors,
as Kari L. Sands wrote for VDT, 4 March 2007,
Military housing woes:
Non-payment forces work on military housing project to stop.
Preferred Builders and Renovators, LLC., the Home Builders Association of South Georgia and CMS/ Dumpster Co. are among those affected. Subcontractors are alleging that SRC Construction, a division of Carabetta Corporate Office located in Meriden, Conn., withheld funding, defrauded, and has now successfully damaged as many as 40 industry contractors and vendors in the area. Sources reveal that eight of these 40 industry contractors are now bankrupt, several have filed liens, and two have pending fraud charges.
Kari L. Sands wrote for VDT 16 August 2007, Housing privatization woes: Moody not only base affected,
Currently, Moody has a total of two homes completed of 400 planned. Among other air bases experiencing difficulties, at Hanscom Air Force Base, only 17 new houses were completed out of 784 proposed, and 163 completed at Patrick of 552 proposed units. At Little Rock, 25 homes have been built out of 1,200 promised, according to the Record -Journal in Meriden, Conn.
The suit filed by Regions Bank against Moody Family Housing LLC, a Carabetta partnership, the Bank is attempting to get the court to appoint a receiver to take possession and authority over Moody Family Housing LLC’s assets.
Accordingly, Carabetta’s attorney Scott Consoli believes a takeover would leave millions in unpaid debts to subcontractors and vendors in jeopardy if it forecloses on the project. Accordingly, Carabetta is trying to convince the bondholder to release enough cash to pay the subcontractors.
“Moody Air Force Base in Valdosta, Ga. has had the most problems, although work also stopped at bases in Little Rock, Ark., Hanscom, Mass. and Patrick Air Force Base, Fl. Shaw is a partner in every project except Moody,” reported the Record- Journal on August 3, 2007.
Commissioner Franklin Bailey
(also president of the local Homebuilders Association)
wanted to know whether these houses would be owned
or rented.
Kurrie clarified that they would be rental property,
which is why they’re all in one lot.
Also they would not be open to the general public.
Instead, Moody personnel would get a housing allowance
that would go to the developer as rent.
Another Commissioner asked whether it would be possible for local people
to rent “those things”.
Somebody named Scott said that was still being worked out,
but there was a “12-rung waterfall” down military ranks,
and only after all of those who wanted to rent had and
occupancy had fallen before a certain level would
anyone else be able to rent.
Bailey noted:
It’s apparent that any local developers and builders are not going to have any win-win situation out of this, because it’s going to be an out-of-town company be coming to do this. So what guarantee do we have that local subs are going to get the benefit of working on that site.
Kurrie asked the project director, “Bill” about that.
Maybe Bill was one of the people Kurrie introduced a few minutes before,
his lengthy objections to the other proposed Moody housing item,
since withdrawn.
Bill said basically he didn’t really know, but
“the great majority are local contractors on a number of our other building
New Commissioner Celine F. Gladwin wanted to know
whether Phase II was part of what was being proposed.
Kurrie said no, and illustrated with a laser pointer.
Also military buffering requirements were much greater than local.
Commissioner (and architect) Gladwin also wanted to know whether all the streets were the same.
Kurrie referred her to the
site plan:
Kurrie said “when this is approved… then the county and the developer
will actually completely finalize the plan”.
That’s interesting.
The county is supposed to approve a non-finalized plan?
He also noted they were curved, not straight, streets,
and there are to be two exits onto Val Del.
Commissioner Gladwin said that didn’t actually answer her question,
which had to do with planning for when both phases were built out:
When I look at that I want so see some sort of hierarchy for a planned development.
She seemed to be asking about things like the
Neighborhood Activity Center
the Comprehensive Plan recommends,
and she mentioned some potential incongruity between the suburban nature
of the development and its rural setting.
She even mentioned the developers could have gone for one of the R for
Residential zoning categories instead of PD for Planned Development.
Kurrie said it wasn’t high density; there’s a lot of green space, and “those development standards in our opinion are met”. Sure, let’s let the developers decide when the standards are met. He did address different zoning, saying with R-1 they could have put a lot more houses there. Commissioner Gladwin was not impressed.
Kurrie said the PD was so they didn’t have to subdivide the lots, and he said the PD zoning provided “the comfort that what you’re looking at is what the military wants”. Remember, it’s not even really Moody AFB that wants this development: apparently it’s the Air Force.
Commissioner Ted Raker said the community center and such were the add-ons that justified the PD. Kurrie said that was correct, plus the roads and the 911 addresses, even though it was all one lot. He noted there was no requirement for commercial or retail.
Chairman Johnny Ball called for other speakers in favor, and got Tim Coombs from Hahira, who said as a business owner he recalled when the previous Moody housing project fell apart, and most of the houses were not completed. He said to him it would be Moody personnel would fill up these new houses, and he hoped GLPC would encourage use of local subcontractors, since it wasn’t their fault the previous project fell apart.
Chairman Johnny Ball then asked for speakers against.
Gretchen Quarterman expressed concerns about commuters
zooming down Hambrick Road to the base already,
I’m wondering how people will get from this housing to the base.Plus Nelson Hill, a bit up Val Del Road, was supposed to be condominiums and a gated community,
…and if you go out to Nelson Hill now you don’t find anything resembling a gated condominium community; you find ticky-tacky houses where they cut down the swamp.
And I’m really concerned, if there’s a BRAC, and something were to happen, and Moody wouldn’t be growing, it either would be staying the same size or declining, that this PD would be turning into some PD like Nelson Hill…. I’m not sure how Nelson Hill got to what was approved in 2006 to what it is today, but it doesn’t at all resemble the zoning that it was given….
So those are my concerns: traffic, Nelson Hill, and the potential impact on this of a BRAC.
Nobody else wanted to speak against, so the Chairman closed the public participation part.
Here’s Part 1 of 2:
No mold or unpaid contractors this time for Moody Housing Part 1 of 2:
Regular Session, Greater Lowndes Planning Commission (GLPC),
Video by Gretchen Quarterman for Lowndes Area Knowledge Exchange (LAKE),
Valdosta, Lowndes County, Georgia, 29 July 2013.
Commissioner Tommy Willis wanted to know about that traffic concern.
County Planner Jason Davenport said “neither the Engineer nor the preliminary
reports indicated” there would be any traffic problems,
but a traffic study would be good.
he didn’t recommend it be a condition:
b) Additionally, although not a proposed condition, it should be noted on this request that a future traffic study will be required. Acceleration lanes/Deceleration lanes and/or a dedicated left turn lane may be required.
Willis seemed to buy that, and he didn’t suggest it be made a condition, either.
No other Commissioners had any more questions.
Commissioner Chip Wildes moved to approve the request (with no conditions).
GLPC voted to approve 5 to 2 with Commissioners Bailey and Gladwin
in opposition.
Here’s Part 2 of 2:
No mold or unpaid contractors this time for Moody Housing Part 2 of 2:
Regular Session, Greater Lowndes Planning Commission (GLPC),
Video by Gretchen Quarterman for Lowndes Area Knowledge Exchange (LAKE),
Valdosta, Lowndes County, Georgia, 29 July 2013.
Short Link:
Pingback: Gated Moody housing on Val Del Road, REZ-2013-09 @ GLPC 2013-07-29 | On the LAKE front
Pingback: What happened at Nelson Hill on Val Del Road? @ LCC 2013-08-12 | On the LAKE front
Pingback: REZ-2013-09 Moody Housing, Val Del Rd @ LCC 2013-08-12 | On the LAKE front
Pingback: How will Moody personnel go to housing on Val Del Road? –Gretchen Quarterman @ LCC 2013-08-13 | On the LAKE front
Pingback: Traffic study? –John Page; Who pays? Richard Raines; Tax exemption –Demarcus Marshall @ LCC 2013-08-13 | On the LAKE front